Count the lines below that hold "Mg3Ir"?

# Crystal structures (calculated, ±1.2 kcal/mol per atom)

### Au3Cd
Space group P6_3/mmc (No. 194), 8 atoms in the conventional cell
Cell: a = 5.772 Å, c = 4.774 Å
Cd ×2 at 0.3333 0.6667 0.7500; neighbours 12 Au at 2.89–2.91 Å
Au ×6 at 0.1662 0.3324 0.2500; neighbours 8 Au at 2.88–2.91 Å, 4 Cd at 2.89–2.91 Å
Volume 68.9 Å³ per formula unit, formation energy -14 kcal/mol
Same arrangement of atoms: PdHg3, MgYb3, Re3Ru, CaEu3

---

### AuCd3
Space group P6_3cm (No. 185), 24 atoms in the conventional cell
Cell: a = 8.099 Å, c = 8.457 Å
Cd ×6 at 0.6344 0.0000 0.9213; neighbours 4 Au at 2.80–3.17 Å, 9 Cd at 2.95–3.50 Å
Cd ×2 at 0.0000 0.0000 0.3306; neighbours 3 Au at 2.75 Å, 9 Cd at 3.06–3.20 Å
Cd ×4 at 0.3333 0.6667 0.2009; neighbours 3 Au at 2.75 Å, 9 Cd at 3.04–3.50 Å
Cd ×6 at 0.2959 0.0000 0.0795; neighbours 4 Au at 2.79–3.36 Å, 8 Cd at 2.95–3.20 Å
Au ×6 at 0.6708 0.0000 0.2508; neighbours 11 Cd at 2.75–3.36 Å
Volume 80.1 Å³ per formula unit, formation energy -14 kcal/mol
Same arrangement of atoms: Mg3Ir, Mg3Pt, Mg3Rh, Na3As

---

### CeAu2Cd
Space group Fm-3m (No. 225), 16 atoms in the conventional cell
Cell: a = 7.032 Å
Ce ×4 at 0.0000 0.0000 0.0000; neighbours 8 Au at 3.05 Å, 6 Cd at 3.52 Å, 12 Ce at 4.97 Å
Cd ×4 at 0.5000 0.5000 0.5000; neighbours 8 Au at 3.05 Å, 6 Ce at 3.52 Å
Au ×8 at 0.2500 0.7500 0.2500; neighbours 4 Ce at 3.05 Å, 4 Cd at 3.05 Å
Volume 86.9 Å³ per formula unit, formation energy -56 kcal/mol
Same arrangement of atoms: Li2AcPb, AcAu2In, UNi2In

---

### CeAuCd
Space group P-62m (No. 189), 9 atoms in the conventional cell
Cell: a = 7.807 Å, c = 4.071 Å
Ce ×3 at 0.5914 0.5914 0.0000; neighbours 5 Au at 3.12–3.19 Å, 6 Cd at 3.34–3.45 Å, 6 Ce at 4.07–4.09 Å
Cd ×3 at 0.0000 0.7471 0.5000; neighbours 4 Au at 2.84–2.97 Å, 6 Ce at 3.34–3.45 Å, 2 Cd at 3.42 Å
Au ×1 at 0.0000 0.0000 0.0000; neighbours 6 Cd at 2.84 Å, 3 Ce at 3.19 Å
Au ×2 at 0.3333 0.6667 0.5000; neighbours 3 Cd at 2.97 Å, 6 Ce at 3.12 Å
Volume 71.6 Å³ per formula unit, formation energy -45 kcal/mol
Same arrangement of atoms: NdNiIn, MgLaAu, SmPdIn, TmRhIn

---

### DyAu2Cd
Space group Fm-3m (No. 225), 16 atoms in the conventional cell
Cell: a = 6.849 Å
Dy ×4 at 0.0000 0.0000 0.0000; neighbours 8 Au at 2.97 Å, 6 Cd at 3.42 Å
Cd ×4 at 0.5000 0.5000 0.5000; neighbours 8 Au at 2.97 Å, 6 Dy at 3.42 Å
Au ×8 at 0.7500 0.2500 0.2500; neighbours 4 Dy at 2.97 Å, 4 Cd at 2.97 Å
Volume 80.3 Å³ per formula unit, formation energy -61 kcal/mol
Same arrangement of atoms: SrEuPt2, HoLuIn2, ErAu2In, TbErIn2

---

### ErAu2Cd
Space group Fm-3m (No. 225), 16 atoms in the conventional cell
Cell: a = 6.813 Å
Er ×4 at 0.0000 0.5000 0.0000; neighbours 8 Au at 2.95 Å, 6 Cd at 3.41 Å
Cd ×4 at 0.0000 0.5000 0.5000; neighbours 8 Au at 2.95 Å, 6 Er at 3.41 Å
Au ×8 at 0.7500 0.7500 0.2500; neighbours 4 Cd at 2.95 Å, 4 Er at 2.95 Å
Volume 79.1 Å³ per formula unit, formation energy -61 kcal/mol
Same arrangement of atoms: Mg2NdLu, YHoIn2, SmDyIn2, YScZn2

---

### EuAu2Cd
Space group Fm-3m (No. 225), 16 atoms in the conventional cell
Cell: a = 7.066 Å
Eu ×4 at 0.0000 0.0000 0.0000; neighbours 8 Au at 3.06 Å, 6 Cd at 3.53 Å
Cd ×4 at 0.0000 0.0000 0.5000; neighbours 8 Au at 3.06 Å, 6 Eu at 3.53 Å
Au ×8 at 0.2500 0.7500 0.2500; neighbours 4 Cd at 3.06 Å, 4 Eu at 3.06 Å
Volume 88.2 Å³ per formula unit, formation energy -43 kcal/mol
Same arrangement of atoms: OsBiSb2, Mg2DyTm, HoTmHg2, TbLuIn2

---

### EuAu5Cd
Space group I-4m2 (No. 119), 14 atoms in the conventional cell

1